Jo and Brandon watch with wide smiles on their faces. I blush and squeal when Holden lightly tickles my sides. He doesn't stop until I distract him with a kiss. However, the moment I do, Jo fake gags. If anything, it only eggs Holden on and I need to stop him from going too far in the middle of a crowded airport.

After collecting our luggage, the four of us make our way out to the parking lot. I stay close to Josephine as Holden and Brandon lead the way, talking about some big party on Saturday night. When we get to the car, Jo and I climb in the backseat together, letting the boys take up the front of the car.

The drive to the house is nothing short of amusing. It's just like the drive to the laser tag arena, only this time, stories from and about Brandon are added into the mix. If I thought Jo had embarrassing tales to tell about Holden, Brandon's put hers to shame.

"Remember that time we threw a party at the house, and you left to go home?" Brandon asks while laughing. "I texted you and asked where you were going, and you said home like it was the most obvious thing in the world. You told me you got an Uber and not to worry, until I reminded you the party was at our house."

Holden throws his head back as the rest of us are in hysterics. "Yes. You had to get on the phone with the Uber driver and tell him to turn around. What address had I given him again?"

"School." Jo and Brandon answer in unison, causing us to laugh even harder.

We pull up to the house and are immediately welcomed by Heather and Dan. They greet me with the same level of excitement as they greet Holden and Jo with. Heather happily tells me how delighted she was to hear that Holden and I got back together, whispering in my ear that I'm her favorite.

Before stepping into the house, I find myself taking in the view. The Jersey Shore is a beautiful place, even in the fall. Being able to look up and down the coast from the front porch is something I could never even begin to get tired of.

"You okay?" Holden questions, putting his hand on the small of my back.

"It's still the most beautiful thing I've ever seen." I answer, completely mesmerized.

He gazes at the beach before looking at me. "Again, not quite." He presses his lips to mine for only a moment, smiling as he pulls away. "I'm really glad you're here with me."

"Me too."

The six of us spend the evening in the living room, playing family board games and just enjoying each other's company. Seeing the way they are together is heartwarming. They're the kind of families you see in movies and read about in books. How they matter to each other more than anyone else in the world - it's the best thing I've ever experienced and I find myself hoping my future is the same way.

I WAKE IN THE morning to Holden whispering my name. I don't even need to open my eyes to know he's, once again, up before the sun. Whining quietly, I blindly feel around to put my hand over his mouth. When I find it, he kisses my palm.

"It's official. You’re incapable of being near a beach and letting me sleep past five in the morning." I complain, my voice groggy.

He hums in agreement. "It's my second favorite thing."

I peek my eyes open to look at him. "What's the first?"

Next comes a table of results. The text continues afterwards.
=====
## Crystal structures of U2Mo2C3 (computed, machine-learned potential, ±7 meV/atom)

1) C2/m, 97.9 Å³ per formula unit, energy above the lowest 70 meV/atom; a = 11.503 Å, b = 3.171 Å, c = 5.610 Å, β = 106.8 °
   U (0.106, 0.500, 0.826): 5 C at 2.40–2.46 Å, 8 U at 3.17–4.76 Å, 7 Mo at 3.19–3.34 Å
   Mo (0.345, 0.500, 0.630): 4 C at 2.11–2.16 Å, 4 Mo at 2.76–3.17 Å, 7 U at 3.19–3.34 Å
   C (0.000, 0.000, 0.500): 2 Mo at 2.11 Å, 4 U at 2.46 Å
   C (0.256, 0.000, 0.760): 3 Mo at 2.13–2.16 Å, 3 U at 2.40–2.44 Å
2) C2/m, 98.1 Å³ per formula unit, energy above the lowest 0 meV/atom; a = 11.750 Å, b = 3.206 Å, c = 5.604 Å, β = 111.6 °
   U (0.895, 0.500, 0.684): 5 C at 2.39–2.47 Å, 7 Mo at 3.20–3.35 Å, 8 U at 3.21–4.74 Å
   Mo (0.655, 0.500, 0.839): 4 C at 2.09–2.17 Å, 4 Mo at 2.81–3.21 Å, 7 U at 3.20–3.35 Å
   C (0.749, 0.500, 0.253): 3 Mo at 2.13–2.17 Å, 3 U at 2.39–2.45 Å
   C (0.500, 0.500, 0.500): 2 Mo at 2.09 Å, 4 U at 2.47 Å


## Crystal structures of Li2UMo2O10 (±2 kcal/mol)

a) P-1, 223.9 Å³ per formula unit, energy above the lowest 0.0 kcal/mol
   Li: 5 O at 1.98–2.20 Å
   U: 6 O at 1.80–2.27 Å
   Mo: 4 O at 1.74–1.79 Å
   O: 1 Mo at 1.75 Å, 2 Li at 1.98–2.20 Å
   O: 1 Mo at 1.79 Å, 1 U at 2.27 Å
   O: 1 U at 1.80 Å, 1 Li at 2.02 Å
   O: 1 Mo at 1.78 Å, 1 U at 2.25 Å
   O: 1 Mo at 1.74 Å, 2 Li at 2.01–2.10 Å
b) P-1, 239.2 Å³ per formula unit, energy above the lowest 9.5 kcal/mol
   Li: 4 O at 1.90–2.01 Å
   U: 6 O at 1.84–2.22 Å
   Mo: 5 O at 1.72–2.58 Å
   O: 2 Mo at 1.76–2.58 Å, 1 Li at 1.90 Å
   O: 1 Mo at 1.72 Å, 1 Li at 1.92 Å
   O: 1 U at 1.84 Å, 2 Li at 1.99–2.01 Å
   O: 1 Mo at 1.81 Å, 1 U at 2.22 Å
   O: 1 Mo at 1.81 Å, 1 U at 2.21 Å


## Crystal structures of UMo (±7 meV/atom)

1) P2_1/c, 36.5 Å³ per formula unit, relative energy 123 meV/atom
   U: 9 Mo at 2.59–4.30 Å, 10 U at 2.62–4.88 Å
   Mo: 9 U at 2.59–4.30 Å, 6 Mo at 2.87–2.99 Å
2) P2_1/c, 36.9 Å³ per formula unit, relative energy 178 meV/atom
   U: 10 Mo at 2.60–4.32 Å, 7 U at 2.73–4.60 Å
   Mo: 10 U at 2.60–4.32 Å, 6 Mo at 2.84–3.25 Å
3) P2_1/m, 36.2 Å³ per formula unit, relative energy 0 meV/atom
   U: 8 Mo at 2.69–3.41 Å, 12 U at 2.74–4.77 Å
   Mo: 8 U at 2.69–3.41 Å, 6 Mo at 2.77–3.16 Å


## Crystal structures of UMo5O16

1) C222, 289.1 Å³ per formula unit, relative energy 0 meV/atom
   U: 8 O at 2.05–2.46 Å
   Mo: 6 O at 1.69–2.41 Å
   O: 0 to 2 Mo at 1.69–2.41 Å, 0 to 2 U at 2.05–2.46 Å
2) P2, 289.2 Å³ per formula unit, relative energy 0 meV/atom
   U: 8 O at 2.05–2.46 Å
   Mo: 6 O at 1.69–2.41 Å
   O: 0 to 2 Mo at 1.69–2.41 Å, 0 to 2 U at 2.05–2.46 Å


Cu3AP4O16 (Pm), A = Ti, Cr, Fe and Co (computed, ±0.7 kcal/mol per atom)

| compound | a (Å) | b (Å) | c (Å) | β (°) | A–O distance (Å) | formation energy from the elements (kcal/mol) |
| --- | --- | --- | --- | --- | --- | --- |
| Cu3TiP4O16 | 4.956 | 5.920 | 9.786 | 90.9 | 1.85 | -1109 |
| Cu3CrP4O16 | 4.855 | 5.862 | 9.799 | 92.2 | 1.88 | -999 |
| Cu3FeP4O16 | 4.991 | 5.888 | 9.873 | 93.0 | 1.90 | -964 |
| Cu3CoP4O16 | 4.961 | 5.874 | 9.883 | 93.3 | 1.90 | -921 |

---

CuTO2 (R-3m), T = La, Pr, Nd, Sm, Eu and Ho (±0.03 eV per atom)

compound	a (Å)	c (Å)	volume per formula unit (Å³)	T–O distance (Å)	energy of formation (eV per formula unit)
CuLaO2	3.827	17.028	72.0	2.44	-10.27
CuPrO2	3.738	16.965	68.4	2.38	-10.28
CuNdO2	3.705	16.979	67.3	2.37	-10.32
CuSmO2	3.644	16.995	65.1	2.34	-10.38
CuEuO2	3.620	17.015	64.4	2.33	-9.55
CuHoO2	3.510	17.052	60.6	2.27	-10.74
=====

Smirking, he leans forward and kisses my forehead. "Come on, up you go."

The two of us get dressed in sweats and warm jackets before quietly exiting the house. Walking over to the beach, it's like déjà vu. Memories of last Thanksgiving and our time in Miami flood my mind, and all I can do is smile up at my boyfriend as he pulls me toward the shore.

-- calculated results --
<<<
Crystal structures (calculated, from a machine-learned potential, ±0.03 eV per atom)

### Co2O3F
Space group Amm2 (No. 38), 60 atoms in the conventional cell
Cell: a = 14.484 Å, b = 5.972 Å, c = 6.254 Å
Co ×4 at 0.3996 0.0000 0.9948
Co ×4 at 0.8001 0.0000 0.9867
Co ×2 at 0.0000 0.0000 0.9874
Co ×2 at 0.5000 0.0000 0.4707
Co ×4 at 0.8991 0.0000 0.5181
Co ×4 at 0.7009 0.0000 0.5167
O ×4 at 0.8978 0.0000 0.8048
O ×4 at 0.7011 0.0000 0.8062
O ×8 at 0.3991 0.8046 0.4909
O ×4 at 0.0000 0.8032 0.5082
O ×8 at 0.1999 0.8037 0.5075
O ×2 at 0.5000 0.0000 0.1808
F ×2 at 0.5000 0.0000 0.7724
F ×4 at 0.8977 0.0000 0.2044
F ×4 at 0.7056 0.0000 0.2074
Volume 54.1 Å³ per formula unit, formation energy -7.42 eV per formula unit

### Co3O2F4
Space group P-1 (No. 2), 18 atoms in the conventional cell
Cell: a = 4.599 Å, b = 5.568 Å, c = 7.588 Å, α = 86.91 °, β = 86.81 °, γ = 87.15 °
Co ×2 at 0.5224 0.1487 0.8261
Co ×1 at 0.5000 0.5000 0.5000
Co ×1 at 0.0000 0.0000 0.5000
Co ×2 at 0.0256 0.3209 0.1563
O ×2 at 0.7019 0.1882 0.6073
O ×2 at 0.6991 0.8600 0.9447
F ×2 at 0.7982 0.0484 0.2674
F ×2 at 0.8098 0.6944 0.6028
F ×2 at 0.8015 0.3688 0.9353
F ×2 at 0.7131 0.5353 0.2567
Volume 96.7 Å³ per formula unit, formation energy -16.01 eV per formula unit

### CoOF
Space group Pm (No. 6), 18 atoms in the conventional cell
Cell: a = 4.557 Å, b = 2.965 Å, c = 13.639 Å, β = 94.93 °
Co ×1 at 0.9426 0.0000 0.9996
Co ×1 at 0.9893 0.0000 0.6656
Co ×1 at 0.0294 0.0000 0.3339
Co ×1 at 0.4685 0.5000 0.8312
Co ×1 at 0.5122 0.5000 0.4998
Co ×1 at 0.5582 0.5000 0.1675
O ×1 at 0.7878 0.5000 0.0661
O ×1 at 0.7287 0.0000 0.2393
O ×1 at 0.6661 0.0000 0.8932
O ×1 at 0.6967 0.0000 0.5656
O ×1 at 0.3291 0.0000 0.4332
O ×1 at 0.2787 0.0000 0.7666
F ×1 at 0.7861 0.5000 0.7293
F ×1 at 0.8384 0.5000 0.4024
F ×1 at 0.2933 0.0000 0.1030
F ×1 at 0.1765 0.5000 0.9371
F ×1 at 0.1908 0.5000 0.6007
F ×1 at 0.2278 0.5000 0.2660
Volume 30.6 Å³ per formula unit, formation energy -4.63 eV per formula unit

### Co3OF5
Space group P1 (No. 1), 18 atoms in the conventional cell
Cell: a = 5.574 Å, b = 5.576 Å, c = 7.250 Å, α = 73.29 °, β = 73.44 °, γ = 71.56 °
Co ×1 at 0.3352 0.3418 0.1634
Co ×1 at 0.3374 0.3459 0.6724
Co ×1 at 0.6623 0.6692 0.3403
Co ×1 at 0.6465 0.6552 0.8199
Co ×1 at 0.9959 0.0064 0.5011
Co ×1 at 0.0292 0.9659 0.9976
O ×1 at 0.5694 0.5686 0.6352
O ×1 at 0.3008 0.7022 0.9994
F ×1 at 0.0227 0.6430 0.6727
F ×1 at 0.3593 0.9758 0.3309
F ×1 at 0.4346 0.4323 0.3708
F ×1 at 0.0986 0.1077 0.7054
F ×1 at 0.7659 0.7669 0.0272
F ×1 at 0.2259 0.2280 0.9697
F ×1 at 0.8972 0.9076 0.2915
F ×1 at 0.6325 0.0278 0.6723
F ×1 at 0.9697 0.3680 0.3322
F ×1 at 0.7169 0.2878 0.9982
Volume 100.0 Å³ per formula unit, formation energy -18.44 eV per formula unit


# Relaxed crystal structures (computed, ±0.7 kcal/mol per atom)

Li2Cr2Si6O15
Space group P2_1/c (No. 14), 100 atoms in the conventional cell
Cell: a = 10.875 Å, b = 10.100 Å, c = 14.480 Å, β = 128.37 °
Li ×4 at 0.5080 0.7077 0.4642
Li ×4 at 0.1720 0.7362 0.6684
Cr ×4 at 0.9887 0.9983 0.7516
Cr ×4 at 0.8078 0.2540 0.6416
Si ×4 at 0.1619 0.1891 0.9706
Si ×4 at 0.8541 0.8054 0.8163
Si ×4 at 0.3816 0.9595 0.2962
Si ×4 at 0.5974 0.4600 0.4083
Si ×4 at 0.2399 0.4862 0.2242
Si ×4 at 0.7453 0.5177 0.9814
O ×4 at 0.7946 0.6614 0.7519
O ×4 at 0.2271 0.3324 0.9664
O ×4 at 0.9974 0.1472 0.8511
O ×4 at 0.0219 0.8442 0.8532
O ×4 at 0.1582 0.5815 0.9098
O ×4 at 0.8596 0.4040 0.7673
O ×4 at 0.6028 0.3428 0.4815
O ×4 at 0.3450 0.8253 0.3332
>>>

We sit in the sand, and he pulls me back against him. I shiver from the cold until his body heat warms me. Just as the sun begins to peak above the water, he takes a deep breath.

"I could stay like this forever and never have a single complaint." He murmurs.

I sigh contently. "That sounds perfect."

"Yeah? You would spend the rest of your life with me?"

Turning my head to look at him, we stare into each other's eyes. "Absolutely. I love you."

"I love you, too." He nuzzles his head into my neck comfortably. "I can just picture sitting here with you, watching our kids run around the beach."

Next comes simulation data. The piece continues afterwards.
~~~
## Isostructural Be13X, X = La, Ce, Pr, Nd, Sm, Eu, Gd, Tb, Dy, Ho, Er, Tm and Lu, Fm-3c (No. 226) (calculated, ±1.2 kcal/mol per atom)

compound,a (Å),X–Be distance (Å),formation energy from the elements (kcal/mol)
Be13La,10.377,3.06,-48
Be13Ce,10.245,3.01,-58
Be13Pr,10.289,3.03,-55
Be13Nd,10.270,3.02,-57
Be13Sm,10.227,3.01,-60
Be13Eu,10.216,3.01,-37
Be13Gd,10.194,3.00,-61
Be13Tb,10.175,2.99,-62
Be13Dy,10.156,2.98,-63
Be13Ho,10.141,2.98,-64
Be13Er,10.127,2.97,-63
Be13Tm,10.114,2.97,-63
Be13Lu,10.091,2.96,-62

* * *

## Relaxed crystal structures (±0.05 eV/atom)

### Be2RhPd
Space group Fm-3m (No. 225), 16 atoms in the conventional cell
Cell: a = 5.540 Å
Be ×8 at 0.2500 0.7500 0.7500; neighbours 4 Rh at 2.40 Å, 4 Pd at 2.40 Å
Pd ×4 at 0.0000 0.0000 0.0000; neighbours 8 Be at 2.40 Å, 6 Rh at 2.77 Å
Rh ×4 at 0.5000 0.0000 0.0000; neighbours 8 Be at 2.40 Å, 6 Pd at 2.77 Å
Volume 42.5 Å³ per formula unit, formation energy -0.672 eV/atom

---

### BeY2Pd
Space group P4/mmm (No. 123), 4 atoms in the conventional cell
Cell: a = 4.856 Å, c = 3.484 Å
Y ×2 at 0.5000 0.0000 0.5000; neighbours 4 Pd at 2.99 Å, 4 Be at 2.99 Å, 6 Y at 3.43–3.48 Å
Be ×1 at 0.0000 0.0000 0.0000; neighbours 8 Y at 2.99 Å
Pd ×1 at 0.5000 0.5000 0.0000; neighbours 8 Y at 2.99 Å
Volume 82.1 Å³ per formula unit, formation energy -0.411 eV/atom

---

### Be5Pt
Space group F-43m (No. 216), 24 atoms in the conventional cell
Cell: a = 5.948 Å
Be ×4 at 0.0000 0.5000 0.5000; neighbours 4 Pt at 2.58 Å
Be ×16 at 0.6255 0.6255 0.6255; neighbours 6 Be at 2.09–2.11 Å, 3 Pt at 2.47 Å
Pt ×4 at 0.2500 0.2500 0.2500; neighbours 16 Be at 2.47–2.58 Å
Volume 52.6 Å³ per formula unit, formation energy -0.462 eV/atom

---

### Be12Pt
Space group I4/mmm (No. 139), 26 atoms in the conventional cell
Cell: a = 7.220 Å, c = 4.184 Å
Be ×8 at 0.0000 0.3478 0.0000; neighbours 9 Be at 2.20–2.27 Å, 1 Pt at 2.51 Å
Be ×8 at 0.7500 0.2500 0.2500; neighbours 10 Be at 2.09–2.20 Å, 2 Pt at 2.76 Å
Be ×8 at 0.0000 0.7755 0.5000; neighbours 10 Be at 2.09–2.29 Å, 2 Pt at 2.65 Å
Pt ×2 at 0.0000 0.0000 0.0000; neighbours 20 Be at 2.51–2.76 Å
Volume 109.1 Å³ per formula unit, formation energy -0.081 eV/atom

---

### Rb2Be4Pt3
Space group Fmmm (No. 69), 36 atoms in the conventional cell
Cell: a = 5.845 Å, b = 9.996 Å, c = 13.062 Å
Rb ×8 at 0.5000 0.0000 0.8474; neighbours 8 Be at 3.34–3.51 Å, 6 Pt at 3.51–3.54 Å, 3 Rb at 3.88–3.99 Å
Be ×16 at 0.5000 0.6699 0.8879; neighbours 3 Pt at 2.22–2.24 Å, 4 Rb at 3.34–3.51 Å
Pt ×8 at 0.7500 0.2500 0.5000; neighbours 4 Be at 2.22 Å, 4 Pt at 2.90–2.92 Å, 4 Rb at 3.51 Å
Pt ×4 at 0.5000 0.0000 0.5000; neighbours 4 Be at 2.24 Å, 4 Pt at 2.90 Å, 4 Rb at 3.54 Å
Volume 190.8 Å³ per formula unit, formation energy 0.211 eV/atom

---

### Be2RhPt
Space group Fm-3m (No. 225), 16 atoms in the conventional cell
Cell: a = 5.552 Å
Be ×8 at 0.7500 0.7500 0.2500; neighbours 4 Pt at 2.40 Å, 4 Rh at 2.40 Å
Pt ×4 at 0.0000 0.0000 0.0000; neighbours 8 Be at 2.40 Å, 6 Rh at 2.78 Å
Rh ×4 at 0.5000 0.5000 0.5000; neighbours 8 Be at 2.40 Å, 6 Pt at 2.78 Å
Volume 42.8 Å³ per formula unit, formation energy -0.774 eV/atom

---

### Be2RuPt
Space group Fm-3m (No. 225), 16 atoms in the conventional cell
Cell: a = 5.569 Å
Be ×8 at 0.7500 0.7500 0.2500; neighbours 4 Pt at 2.41 Å, 4 Ru at 2.41 Å
Ru ×4 at 0.0000 0.0000 0.5000; neighbours 8 Be at 2.41 Å, 6 Pt at 2.78 Å
Pt ×4 at 0.0000 0.0000 0.0000; neighbours 8 Be at 2.41 Å, 6 Ru at 2.78 Å
Volume 43.2 Å³ per formula unit, formation energy -0.488 eV/atom

---
~~~


He nods. "Two – a boy first, and then a little girl. He'll have my smile, and she'll have your eyes. We'll spend our days at the beach, and nights at hockey practice."

"With both of them?"

"Of course. Girl hockey players are bad ass, and they end up with an entire team of guys ready to fight someone at the drop of a hat. Don't worry though, she'll still be a total mommy's girl."

I chuckle as I shake my head. "No way. She's going to be all about you, and you know it."